Data.
/*
**Conformers, computed (isolated molecules, atoms numbered as in the SMILES, hydrogens last, ±0.4 kJ/mol)**

**O=C(Nc1cnsc1)[C@]12CC[C@@H]1CCO2**

conformer: shape | energy above the lowest (kJ/mol)
- 1: O1-C2-N3-C4 -1°; C2-N3-C4-C5 -179°; O1-C2-C9-C10 47°; hydrogen bond N3-H···O15 2.02 Å | 0.00
- 2: O1-C2-N3-C4 -2°; C2-N3-C4-C5 5°; O1-C2-C9-C10 46°; hydrogen bond N3-H···O15 2.00 Å | 6.08
- 3: O1-C2-N3-C4 -173°; C2-N3-C4-C5 144°; O1-C2-C9-C10 105° | 24.56

**O=C(Nc1cnsc1)Nc1cc2nccnc2nn1**

- 1: O1-C2-N3-C4 0°; C2-N3-C4-C5 180°; O1-C2-N9-C10 -180°; C2-N9-C10-C11 180°; hydrogen bond N3-H···N19 1.89 Å | 0.00
- 2: O1-C2-N3-C4 0°; C2-N3-C4-C5 1°; O1-C2-N9-C10 180°; C2-N9-C10-C11 180°; hydrogen bond N3-H···N19 1.89 Å | 5.38
- 3: O1-C2-N3-C4 0°; C2-N3-C4-C5 180°; O1-C2-N9-C10 0°; C2-N9-C10-C11 0° | 10.09
- 4: O1-C2-N3-C4 -179°; C2-N3-C4-C5 -131°; O1-C2-N9-C10 1°; C2-N9-C10-C11 4° | 15.58
- 5: O1-C2-N3-C4 0°; C2-N3-C4-C5 -1°; O1-C2-N9-C10 0°; C2-N9-C10-C11 1° | 15.92

**O=C(Nc1cnsc1)Nc1nc[nH]c1C(F)F**

- 1: O1-C2-N3-C4 0°; C2-N3-C4-C5 179°; O1-C2-N9-C10 177°; C2-N9-C10-N11 9°; N13-C14-C15-F16 32°; hydrogen bond N3-H···N11 1.91 Å | 0.00
- 2: O1-C2-N3-C4 1°; C2-N3-C4-C5 4°; O1-C2-N9-C10 -176°; C2-N9-C10-N11 -11°; N13-C14-C15-F16 -149°; hydrogen bond N3-H···N11 1.90 Å | 6.25
- 3: O1-C2-N3-C4 0°; C2-N3-C4-C5 179°; O1-C2-N9-C10 -6°; C2-N9-C10-N11 -153°; N13-C14-C15-F16 -107° | 7.90
- 4: O1-C2-N3-C4 -171°; C2-N3-C4-C5 -142°; O1-C2-N9-C10 -5°; C2-N9-C10-N11 -152°; N13-C14-C15-F16 -109° | 12.05
- 5: O1-C2-N3-C4 2°; C2-N3-C4-C5 0°; O1-C2-N9-C10 -5°; C2-N9-C10-N11 -151°; N13-C14-C15-F16 -107° | 13.51

**O=C(Nc1cnsc1)O[C@]12CCCNCC[C@@H]1OCCC2**

- 1: O1-C2-N3-C4 175°; C2-N3-C4-C5 34°; O1-C2-O9-C10 4°; C2-O9-C10-C11 -62°; O9 on C10 axial; C11 on C10 equatorial; C16 on C17 equatorial | 0.00
- 2: O1-C2-N3-C4 178°; C2-N3-C4-C5 30°; O1-C2-O9-C10 6°; C2-O9-C10-C11 -63°; O9 on C10 axial; C11 on C10 equatorial; C16 on C17 equatorial | 0.07
- 3: O1-C2-N3-C4 1°; C2-N3-C4-C5 -180°; O1-C2-O9-C10 2°; C2-O9-C10-C11 -63°; O9 on C10 axial; C11 on C10 equatorial; C16 on C17 equatorial | 5.21
- 4: O1-C2-N3-C4 -174°; C2-N3-C4-C5 -171°; O1-C2-O9-C10 6°; C2-O9-C10-C11 -64°; O9 on C10 axial; C11 on C10 equatorial; C16 on C17 equatorial | 7.87
- 5: O1-C2-N3-C4 1°; C2-N3-C4-C5 180°; O1-C2-O9-C10 0°; C2-O9-C10-C11 -62°; O9 on C10 axial; C11 on C10 equatorial; C16 on C17 equatorial | 8.40

**O=C(Nc1cnsc1)c1ccccc1**

- 1: O1-C2-N3-C4 1°; C2-N3-C4-C5 176°; O1-C2-C9-C10 -24° | 0.00
- 2: O1-C2-N3-C4 0°; C2-N3-C4-C5 12°; O1-C2-C9-C10 -154° | 6.32
- 3: O1-C2-N3-C4 155°; C2-N3-C4-C5 152°; O1-C2-C9-C10 -35° | 18.74
- 4: O1-C2-N3-C4 -158°; C2-N3-C4-C5 36°; O1-C2-C9-C10 -140° | 18.96

**O=C(Nc1cnsc1Oc1cnno1)[C@]12CCN[C@H]1CCCOC2**

- 1: O1-C2-N3-C4 3°; C2-N3-C4-C5 -3°; S7-C8-O9-C10 111°; C8-O9-C10-C11 -176°; O1-C2-C15-C16 29°; hydrogen bond N3-H···O23 1.80 Å | 0.00
- 2: O1-C2-N3-C4 -5°; C2-N3-C4-C5 -142°; S7-C8-O9-C10 -133°; C8-O9-C10-C11 17°; O1-C2-C15-C16 24°; hydrogen bond N3-H···O23 1.84 Å | 4.54
- 3: O1-C2-N3-C4 -1°; C2-N3-C4-C5 8°; S7-C8-O9-C10 -101°; C8-O9-C10-C11 0°; O1-C2-C15-C16 134° | 26.10


# Conformers of c1ccc2cc(Cc3ncc4ncccc4n3)ccc2c1 (computed, isolated molecules, atoms numbered as in the SMILES, hydrogens last, from a machine-learned potential, ±0.1 kcal/mol)

conformer: shape, ΔE (kcal/mol)
- 1: C5-C6-C7-C8 104°; C6-C7-C8-N9 -79°, 0.00
- 2: C5-C6-C7-C8 -99°; C6-C7-C8-N9 79°, 0.02
- 3: C5-C6-C7-C8 99°; C6-C7-C8-N9 78°, 0.06
- 4: C5-C6-C7-C8 105°; C6-C7-C8-N9 81°, 0.07
*/

Task.
How many lines above contain "C2-N9-C10-N11"?

Answer.
5

function _DegreePlan::load_degree_plan

4.x _DegreePlan.php _DegreePlan::load_degree_plan()
5.x _DegreePlan.php _DegreePlan::load_degree_plan()
1 call to _DegreePlan::load_degree_plan()


classes/_DegreePlan.php, line 235




function load_degree_plan() 
  // Load this degree plan from the database and fully
  // assemble it.
  $degree_id = $this->degree_id;

  $old_semester = "";
  $table_name1 = "degrees";
  $table_name2 = "degree_requirements";
  if ($this->bool_use_draft) {
    $table_name1 = "draft_$table_name1";
    $table_name2 = "draft_$table_name2";

  $res = $this->db->db_query("SELECT * FROM $table_name1 a, $table_name2 b
            							WHERE a.degree_id = '?'
            							AND a.degree_id = b.degree_id 
            							ORDER BY semester_num ", $this->degree_id);
  while ($cur = $this->db->db_fetch_array($res)) 
    $this->title = $cur ["title"];
    $this->major_code = $cur ["major_code"];
    $this->degree_class = strtoupper(trim($cur ["degree_class"]));

    $semester_num = $cur ["semester_num"];
    if ($semester_num != $old_semester) 
      // This is a new semester object we are dealing with.
      $old_semester = $semester_num;
      $obj_semester = new Semester($semester_num);
      $obj_semester->title = trim($this->array_semester_titles [$semester_num]);
      if ($obj_semester->title == "") {

    if ($cur ["course_id"] * 1 > 0) 
      // A course is the next degree requirement.

      //if ($this->bool_use_draft) $cat_year = $this->catalog_year;        
      $cat_year = $this->catalog_year;

      $course_c = new Course($cur ["course_id"], false, $this->db, false, $cat_year, $this->bool_use_draft);
      $course_c->assigned_to_semester_num = $semester_num;
      $course_c->min_grade = trim(strtoupper($cur ["course_min_grade"]));
      if ($course_c->min_grade == "") 
       { // By default, all courses have a
        // min grade requirement of D.
        $course_c->min_grade = "D";
      $course_c->requirement_type = trim($cur ["course_requirement_type"]);

      //adminDebug($course_c->to_string() . $course_c->getCatalogHours());



    if ($cur ["group_id"] * 1 > 0) 
      // A group is the next degree requirement.
      //$group_g = new Group($cur["group_id"], $this->db, $semester_num);

      $title = "";
      $icon_filename = "";
      // Add the real Group (with all the courses, branches, etc)
      // to the DegreePlan's group list!
      // First, see if this group alread exists.  If it does,
      // simply add the number of hours required to it.  If not,
      // create it fresh.
      if ($new_group = $this->find_group($cur ["group_id"])) 
        // Was already there (probably in another semester),
        // so, just increment the required hours.
        $new_group->hours_required = $new_group->hours_required + ($cur ["group_hours_required"] * 1);
        $new_group->hours_required_by_type [$cur ["group_requirement_type"]] += ($cur ["group_hours_required"] * 1);
        $title = $new_group->title;
        $icon_filename = $new_group->icon_filename;
      else {
        // Was not already there; insert it.
        $group_n = new Group($cur ["group_id"], $this->db, $semester_num, $this->student_array_significant_courses, $this->bool_use_draft);
        $group_n->hours_required = $cur ["group_hours_required"] * 1;
        $group_n->hours_required_by_type [$cur ["group_requirement_type"]] += $group_n->hours_required;
        if (trim($cur ["group_min_grade"]) != "") 
          $group_n->assign_min_grade(trim(strtoupper($cur ["group_min_grade"])));
        $group_n->requirement_type = $cur ["group_requirement_type"];
        $title = $group_n->title;
        $icon_filename = $group_n->icon_filename;

      // Add a placeholder to the Semester....
      $group_g = new Group();
      $group_g->bool_use_draft = $this->bool_use_draft;
      $group_g->group_id = $cur ["group_id"];
      $group_g->requirement_type = $cur ["group_requirement_type"];
      if (trim($cur ["group_min_grade"]) != "") 
        $group_g->assign_min_grade(trim(strtoupper($cur ["group_min_grade"])));
      $group_g->assigned_to_semester_num = $semester_num;
      $group_g->title = "$title";
      $group_g->icon_filename = $icon_filename;
      $group_g->hours_required = $cur ["group_hours_required"] * 1;
      $group_g->bool_placeholder = true;



